# Data
## Crystal structures (computed, ±1.5 kcal/mol per atom)

Tm2Ni3Si5
Space group Ibam (No. 72), 40 atoms in the conventional cell
Cell: a = 9.579 Å, b = 10.948 Å, c = 5.556 Å
Tm ×8 at 0.7352 0.1314 0.5000; neighbours 10 Si at 2.82–3.10 Å, 7 Ni at 2.93–3.35 Å, 4 Tm at 3.81–4.00 Å
Si ×4 at 0.5000 0.0000 0.7500; neighbours 4 Ni at 2.31 Å, 4 Tm at 3.01 Å
Si ×8 at 0.5000 0.7327 0.2500; neighbours 3 Ni at 2.29–2.55 Å, 2 Si at 2.45 Å, 4 Tm at 3.04–3.10 Å
Si ×8 at 0.1537 0.8933 0.0000; neighbours 3 Ni at 2.24–2.34 Å, 2 Si at 2.45 Å, 4 Tm at 2.82–2.99 Å
Ni ×4 at 0.0000 0.0000 0.7500; neighbours 6 Si at 2.34–2.55 Å, 2 Ni at 2.78 Å, 4 Tm at 3.23 Å
Ni ×8 at 0.3856 0.8649 0.0000; neighbours 5 Si at 2.24–2.31 Å, 5 Tm at 2.93–3.35 Å
Volume 145.7 Å³ per formula unit, formation energy −177 kcal/mol

TmNi10Si2
Space group P4/nmm (No. 129), 26 atoms in the conventional cell, origin choice 2
Cell: a = 8.118 Å, c = 4.635 Å
Tm ×2 at 0.7500 0.7500 0.2218; neighbours 16 Ni at 2.87–3.05 Å, 4 Si at 3.15 Å, 2 Tm at 4.63 Å
Si ×4 at 0.5000 0.0000 0.5000; neighbours 10 Ni at 2.30–2.51 Å, 2 Tm at 3.15 Å
Ni ×4 at 0.5000 0.5000 0.0000; neighbours 2 Si at 2.32 Å, 8 Ni at 2.40–2.46 Å, 2 Tm at 3.05 Å
Ni ×8 at 0.1034 0.7500 0.2384; neighbours 11 Ni at 2.38–2.95 Å, 2 Si at 2.51 Å, 1 Tm at 2.87 Å
Ni ×8 at 0.5281 0.7500 0.7291; neighbours 2 Si at 2.30 Å, 8 Ni at 2.40–2.59 Å, 2 Tm at 2.91–2.96 Å
Volume 152.7 Å³ per formula unit, formation energy −130 kcal/mol

Tm3NiSi3
Space group C2/m (No. 12), 28 atoms in the conventional cell
Cell: a = 10.145 Å, b = 4.123 Å, c = 13.311 Å, β = 110.60 °
Tm ×4 at 0.5308 0.0000 0.3805; neighbours 7 Si at 2.86–3.17 Å, 4 Ni at 2.96–2.99 Å, 7 Tm at 3.45–4.12 Å
Tm ×4 at 0.3975 0.0000 0.0785; neighbours 7 Si at 2.86–3.02 Å, 10 Tm at 3.41–4.12 Å
Tm ×4 at 0.2475 0.5000 0.2279; neighbours 6 Si at 2.86–2.98 Å, 2 Ni at 3.09 Å, 9 Tm at 3.41–4.12 Å
Si ×4 at 0.5447 0.5000 0.2356; neighbours 1 Ni at 2.43 Å, 1 Si at 2.46 Å, 7 Tm at 2.86–2.98 Å
Si ×4 at 0.1141 0.0000 0.0760; neighbours 2 Si at 2.46–2.48 Å, 7 Tm at 2.86–3.02 Å
Si ×4 at 0.6360 0.5000 0.5426; neighbours 3 Ni at 2.36–2.52 Å, 1 Si at 2.59 Å, 6 Tm at 2.86–3.17 Å
Ni ×4 at 0.2479 0.0000 0.4008; neighbours 4 Si at 2.36–2.52 Å, 6 Tm at 2.96–3.09 Å
Volume 130.3 Å³ per formula unit, formation energy −141 kcal/mol

U2Ni3Si6
Space group Cmmm (No. 65), 22 atoms in the conventional cell
Cell: a = 3.981 Å, b = 21.050 Å, c = 3.984 Å
U ×4 at 0.5000 0.6701 0.0000; neighbours 10 Si at 3.01–3.06 Å, 5 Ni at 3.06–3.58 Å, 6 U at 3.91–3.98 Å
Si ×4 at 0.5000 0.5597 0.5000; neighbours 4 Ni at 2.29–2.36 Å, 1 Si at 2.52 Å, 2 U at 3.06 Å
Si ×4 at 0.5000 0.9400 0.0000; neighbours 4 Ni at 2.29–2.36 Å, 1 Si at 2.53 Å, 2 U at 3.05 Å
Si ×4 at 0.5000 0.7798 0.5000; neighbours 1 Ni at 2.24 Å, 2 Si at 2.35 Å, 6 U at 3.01–3.05 Å
Ni ×4 at 0.5000 0.8864 0.5000; neighbours 5 Si at 2.24–2.29 Å, 4 U at 3.06 Å
Ni ×2 at 0.5000 0.5000 0.0000; neighbours 8 Si at 2.36 Å, 2 U at 3.58 Å
Volume 167.0 Å³ per formula unit, formation energy −149 kcal/mol


Relaxed crystal structure (computed, ±0.03 eV/atom)

Cu2AlInS4
Space group I-4 (No. 82), 16 atoms in the conventional cell
Cell: a = 5.412 Å, c = 10.733 Å
Al ×2 at 0.0000 0.5000 0.7500
In ×2 at 0.0000 0.0000 0.0000
Cu ×2 at 0.5000 0.0000 0.7500
Cu ×2 at 0.0000 0.0000 0.5000
S ×8 at 0.2545 0.2672 0.8678
Volume 157.2 Å³ per formula unit, formation energy -0.856 eV/atom

---

Relaxed crystal structures (±5 kJ/mol per atom)

### Pb3P2S8
Space group P2_13 (No. 198), 52 atoms in the conventional cell

# Task
Copy the lines before this exactly.

# Answer
## Crystal structures (computed, ±1.5 kcal/mol per atom)

Tm2Ni3Si5
Space group Ibam (No. 72), 40 atoms in the conventional cell
Cell: a = 9.579 Å, b = 10.948 Å, c = 5.556 Å
Tm ×8 at 0.7352 0.1314 0.5000; neighbours 10 Si at 2.82–3.10 Å, 7 Ni at 2.93–3.35 Å, 4 Tm at 3.81–4.00 Å
Si ×4 at 0.5000 0.0000 0.7500; neighbours 4 Ni at 2.31 Å, 4 Tm at 3.01 Å
Si ×8 at 0.5000 0.7327 0.2500; neighbours 3 Ni at 2.29–2.55 Å, 2 Si at 2.45 Å, 4 Tm at 3.04–3.10 Å
Si ×8 at 0.1537 0.8933 0.0000; neighbours 3 Ni at 2.24–2.34 Å, 2 Si at 2.45 Å, 4 Tm at 2.82–2.99 Å
Ni ×4 at 0.0000 0.0000 0.7500; neighbours 6 Si at 2.34–2.55 Å, 2 Ni at 2.78 Å, 4 Tm at 3.23 Å
Ni ×8 at 0.3856 0.8649 0.0000; neighbours 5 Si at 2.24–2.31 Å, 5 Tm at 2.93–3.35 Å
Volume 145.7 Å³ per formula unit, formation energy −177 kcal/mol

TmNi10Si2
Space group P4/nmm (No. 129), 26 atoms in the conventional cell, origin choice 2
Cell: a = 8.118 Å, c = 4.635 Å
Tm ×2 at 0.7500 0.7500 0.2218; neighbours 16 Ni at 2.87–3.05 Å, 4 Si at 3.15 Å, 2 Tm at 4.63 Å
Si ×4 at 0.5000 0.0000 0.5000; neighbours 10 Ni at 2.30–2.51 Å, 2 Tm at 3.15 Å
Ni ×4 at 0.5000 0.5000 0.0000; neighbours 2 Si at 2.32 Å, 8 Ni at 2.40–2.46 Å, 2 Tm at 3.05 Å
Ni ×8 at 0.1034 0.7500 0.2384; neighbours 11 Ni at 2.38–2.95 Å, 2 Si at 2.51 Å, 1 Tm at 2.87 Å
Ni ×8 at 0.5281 0.7500 0.7291; neighbours 2 Si at 2.30 Å, 8 Ni at 2.40–2.59 Å, 2 Tm at 2.91–2.96 Å
Volume 152.7 Å³ per formula unit, formation energy −130 kcal/mol

Tm3NiSi3
Space group C2/m (No. 12), 28 atoms in the conventional cell
Cell: a = 10.145 Å, b = 4.123 Å, c = 13.311 Å, β = 110.60 °
Tm ×4 at 0.5308 0.0000 0.3805; neighbours 7 Si at 2.86–3.17 Å, 4 Ni at 2.96–2.99 Å, 7 Tm at 3.45–4.12 Å
Tm ×4 at 0.3975 0.0000 0.0785; neighbours 7 Si at 2.86–3.02 Å, 10 Tm at 3.41–4.12 Å
Tm ×4 at 0.2475 0.5000 0.2279; neighbours 6 Si at 2.86–2.98 Å, 2 Ni at 3.09 Å, 9 Tm at 3.41–4.12 Å
Si ×4 at 0.5447 0.5000 0.2356; neighbours 1 Ni at 2.43 Å, 1 Si at 2.46 Å, 7 Tm at 2.86–2.98 Å
Si ×4 at 0.1141 0.0000 0.0760; neighbours 2 Si at 2.46–2.48 Å, 7 Tm at 2.86–3.02 Å
Si ×4 at 0.6360 0.5000 0.5426; neighbours 3 Ni at 2.36–2.52 Å, 1 Si at 2.59 Å, 6 Tm at 2.86–3.17 Å
Ni ×4 at 0.2479 0.0000 0.4008; neighbours 4 Si at 2.36–2.52 Å, 6 Tm at 2.96–3.09 Å
Volume 130.3 Å³ per formula unit, formation energy −141 kcal/mol

U2Ni3Si6
Space group Cmmm (No. 65), 22 atoms in the conventional cell
Cell: a = 3.981 Å, b = 21.050 Å, c = 3.984 Å
U ×4 at 0.5000 0.6701 0.0000; neighbours 10 Si at 3.01–3.06 Å, 5 Ni at 3.06–3.58 Å, 6 U at 3.91–3.98 Å
Si ×4 at 0.5000 0.5597 0.5000; neighbours 4 Ni at 2.29–2.36 Å, 1 Si at 2.52 Å, 2 U at 3.06 Å
Si ×4 at 0.5000 0.9400 0.0000; neighbours 4 Ni at 2.29–2.36 Å, 1 Si at 2.53 Å, 2 U at 3.05 Å
Si ×4 at 0.5000 0.7798 0.5000; neighbours 1 Ni at 2.24 Å, 2 Si at 2.35 Å, 6 U at 3.01–3.05 Å
Ni ×4 at 0.5000 0.8864 0.5000; neighbours 5 Si at 2.24–2.29 Å, 4 U at 3.06 Å
Ni ×2 at 0.5000 0.5000 0.0000; neighbours 8 Si at 2.36 Å, 2 U at 3.58 Å
Volume 167.0 Å³ per formula unit, formation energy −149 kcal/mol


Relaxed crystal structure (computed, ±0.03 eV/atom)

Cu2AlInS4
Space group I-4 (No. 82), 16 atoms in the conventional cell
Cell: a = 5.412 Å, c = 10.733 Å
Al ×2 at 0.0000 0.5000 0.7500
In ×2 at 0.0000 0.0000 0.0000
Cu ×2 at 0.5000 0.0000 0.7500
Cu ×2 at 0.0000 0.0000 0.5000
S ×8 at 0.2545 0.2672 0.8678
Volume 157.2 Å³ per formula unit, formation energy -0.856 eV/atom

---

Relaxed crystal structures (±5 kJ/mol per atom)

### Pb3P2S8
Space group P2_13 (No. 198), 52 atoms in the conventional cell